**Task**
Write out the material below again, unchanged.

**Data**
=====
Relaxed crystal structures (computed, from a machine-learned potential, ±0.03 eV/atom)

### Li2CuSiO4
Space group P2_1/c (No. 14), 32 atoms in the conventional cell
Cell: a = 6.186 Å, b = 4.973 Å, c = 10.589 Å, β = 93.41 °
Li ×4 at 0.9891 0.8068 0.0859
Li ×4 at 0.2470 0.7982 0.3296
Cu ×4 at 0.4869 0.7699 0.0844
Si ×4 at 0.2338 0.3021 0.1656
O ×4 at 0.0117 0.2025 0.0963
O ×4 at 0.2575 0.1881 0.3111
O ×4 at 0.2517 0.6323 0.1671
O ×4 at 0.4413 0.1920 0.0880
Volume 81.3 Å³ per formula unit, formation energy -2.299 eV/atom

### Li2CuSiO4
Space group P2_1/c (No. 14), 32 atoms in the conventional cell
Cell: a = 6.601 Å, b = 4.931 Å, c = 10.101 Å, β = 90.43 °
Li ×4 at 0.4936 0.6952 0.3308
Li ×4 at 0.2774 0.8020 0.0812
Cu ×4 at 0.9997 0.7186 0.3514
Si ×4 at 0.2594 0.1991 0.4128
O ×4 at 0.4596 0.3084 0.3441
O ×4 at 0.2527 0.8659 0.4048
O ×4 at 0.2557 0.2059 0.0687
O ×4 at 0.0455 0.3124 0.3447
Volume 82.2 Å³ per formula unit, formation energy -2.282 eV/atom

### Li2CuSi4O10
Space group P2_12_12_1 (No. 19), 68 atoms in the conventional cell
Cell: a = 6.738 Å, b = 9.418 Å, c = 14.161 Å
Li ×4 at 0.1814 0.6035 0.8051
Li ×4 at 0.4667 0.5753 0.5091
Cu ×4 at 0.4618 0.6662 0.3265
Si ×4 at 0.9852 0.5817 0.5609
Si ×4 at 0.7553 0.5716 0.8939
Si ×4 at 0.7829 0.5587 0.2076
Si ×4 at 0.1998 0.6066 0.1400
O ×4 at 0.6344 0.5267 0.7993
O ×4 at 0.6229 0.4486 0.1615
O ×4 at 0.5159 0.4738 0.3905
O ×4 at 0.2934 0.4900 0.0657
O ×4 at 0.6438 0.4938 0.9805
O ×4 at 0.9640 0.5675 0.1312
O ×4 at 0.2760 0.5847 0.2448
O ×4 at 0.0044 0.7495 0.5525
O ×4 at 0.7348 0.7408 0.9071
O ×4 at 0.6853 0.7074 0.2348
Volume 224.7 Å³ per formula unit, formation energy -2.723 eV/atom

### Li2CuSi4O10
Space group P-1 (No. 2), 68 atoms in the conventional cell
Cell: a = 7.721 Å, b = 10.325 Å, c = 10.891 Å, α = 70.07 °, β = 86.58 °, γ = 83.32 °
Li ×2 at 0.7789 0.0506 0.5782
Li ×2 at 0.8171 0.0300 0.9650
Li ×2 at 0.7229 0.4123 0.1351
Li ×2 at 0.7772 0.3418 0.5509
Cu ×2 at 0.9947 0.1723 0.7412
Cu ×2 at 0.5354 0.1838 0.7346
Si ×2 at 0.9963 0.1309 0.2348
Si ×2 at 0.6125 0.1020 0.2479
Si ×2 at 0.0774 0.2378 0.4439
Si ×2 at 0.4695 0.2359 0.4349
Si ×2 at 0.4942 0.2542 0.9825
Si ×2 at 0.0961 0.2675 0.9748
Si ×2 at 0.0292 0.5262 0.2651
Si ×2 at 0.4164 0.5246 0.2507
O ×2 at 0.8021 0.1158 0.2996
O ×2 at 0.9842 0.2748 0.1071
O ×2 at 0.5868 0.2445 0.1173
O ×2 at 0.2956 0.2186 0.0199
O ×2 at 0.4772 0.1212 0.3620
O ×2 at 0.1122 0.1424 0.3503
O ×2 at 0.9147 0.9926 0.8090
O ×2 at 0.3953 0.0338 0.7845
O ×2 at 0.2675 0.2669 0.4764
O ×2 at 0.9628 0.1638 0.5681
O ×2 at 0.5941 0.1868 0.5560
O ×2 at 0.6042 0.1621 0.9095
O ×2 at 0.0238 0.1606 0.9193
O ×2 at 0.5308 0.3776 0.3245
O ×2 at 0.9615 0.3800 0.3592
O ×2 at 0.2274 0.4923 0.2164
O ×2 at 0.9100 0.5757 0.1332
O ×2 at 0.5232 0.5799 0.1100
O ×2 at 0.9857 0.3667 0.6593
O ×2 at 0.5959 0.3726 0.6691
Volume 202.6 Å³ per formula unit, formation energy -2.738 eV/atom

### Li2CuSiO4
Space group Pna2_1 (No. 33), 32 atoms in the conventional cell
Cell: a = 10.655 Å, b = 6.004 Å, c = 4.970 Å
Li ×4 at 0.8237 0.4804 0.7587
Li ×4 at 0.0893 0.7689 0.7589
Cu ×4 at 0.4203 0.7777 0.2492
Si ×4 at 0.6609 0.4777 0.2654
O ×4 at 0.3369 0.5225 0.0919
O ×4 at 0.8062 0.4872 0.1582
O ×4 at 0.0892 0.7966 0.1614
O ×4 at 0.4107 0.7472 0.6595
Volume 79.5 Å³ per formula unit, formation energy -2.313 eV/atom

### Li2CuSi4O10
Space group P2_1/m (No. 11), 68 atoms in the conventional cell
Cell: a = 10.453 Å, b = 7.578 Å, c = 10.955 Å, β = 109.65 °
Li ×2 at 0.5297 0.2500 0.8865
=====

**Answer**
Relaxed crystal structures (computed, from a machine-learned potential, ±0.03 eV/atom)

### Li2CuSiO4
Space group P2_1/c (No. 14), 32 atoms in the conventional cell
Cell: a = 6.186 Å, b = 4.973 Å, c = 10.589 Å, β = 93.41 °
Li ×4 at 0.9891 0.8068 0.0859
Li ×4 at 0.2470 0.7982 0.3296
Cu ×4 at 0.4869 0.7699 0.0844
Si ×4 at 0.2338 0.3021 0.1656
O ×4 at 0.0117 0.2025 0.0963
O ×4 at 0.2575 0.1881 0.3111
O ×4 at 0.2517 0.6323 0.1671
O ×4 at 0.4413 0.1920 0.0880
Volume 81.3 Å³ per formula unit, formation energy -2.299 eV/atom

### Li2CuSiO4
Space group P2_1/c (No. 14), 32 atoms in the conventional cell
Cell: a = 6.601 Å, b = 4.931 Å, c = 10.101 Å, β = 90.43 °
Li ×4 at 0.4936 0.6952 0.3308
Li ×4 at 0.2774 0.8020 0.0812
Cu ×4 at 0.9997 0.7186 0.3514
Si ×4 at 0.2594 0.1991 0.4128
O ×4 at 0.4596 0.3084 0.3441
O ×4 at 0.2527 0.8659 0.4048
O ×4 at 0.2557 0.2059 0.0687
O ×4 at 0.0455 0.3124 0.3447
Volume 82.2 Å³ per formula unit, formation energy -2.282 eV/atom

### Li2CuSi4O10
Space group P2_12_12_1 (No. 19), 68 atoms in the conventional cell
Cell: a = 6.738 Å, b = 9.418 Å, c = 14.161 Å
Li ×4 at 0.1814 0.6035 0.8051
Li ×4 at 0.4667 0.5753 0.5091
Cu ×4 at 0.4618 0.6662 0.3265
Si ×4 at 0.9852 0.5817 0.5609
Si ×4 at 0.7553 0.5716 0.8939
Si ×4 at 0.7829 0.5587 0.2076
Si ×4 at 0.1998 0.6066 0.1400
O ×4 at 0.6344 0.5267 0.7993
O ×4 at 0.6229 0.4486 0.1615
O ×4 at 0.5159 0.4738 0.3905
O ×4 at 0.2934 0.4900 0.0657
O ×4 at 0.6438 0.4938 0.9805
O ×4 at 0.9640 0.5675 0.1312
O ×4 at 0.2760 0.5847 0.2448
O ×4 at 0.0044 0.7495 0.5525
O ×4 at 0.7348 0.7408 0.9071
O ×4 at 0.6853 0.7074 0.2348
Volume 224.7 Å³ per formula unit, formation energy -2.723 eV/atom

### Li2CuSi4O10
Space group P-1 (No. 2), 68 atoms in the conventional cell
Cell: a = 7.721 Å, b = 10.325 Å, c = 10.891 Å, α = 70.07 °, β = 86.58 °, γ = 83.32 °
Li ×2 at 0.7789 0.0506 0.5782
Li ×2 at 0.8171 0.0300 0.9650
Li ×2 at 0.7229 0.4123 0.1351
Li ×2 at 0.7772 0.3418 0.5509
Cu ×2 at 0.9947 0.1723 0.7412
Cu ×2 at 0.5354 0.1838 0.7346
Si ×2 at 0.9963 0.1309 0.2348
Si ×2 at 0.6125 0.1020 0.2479
Si ×2 at 0.0774 0.2378 0.4439
Si ×2 at 0.4695 0.2359 0.4349
Si ×2 at 0.4942 0.2542 0.9825
Si ×2 at 0.0961 0.2675 0.9748
Si ×2 at 0.0292 0.5262 0.2651
Si ×2 at 0.4164 0.5246 0.2507
O ×2 at 0.8021 0.1158 0.2996
O ×2 at 0.9842 0.2748 0.1071
O ×2 at 0.5868 0.2445 0.1173
O ×2 at 0.2956 0.2186 0.0199
O ×2 at 0.4772 0.1212 0.3620
O ×2 at 0.1122 0.1424 0.3503
O ×2 at 0.9147 0.9926 0.8090
O ×2 at 0.3953 0.0338 0.7845
O ×2 at 0.2675 0.2669 0.4764
O ×2 at 0.9628 0.1638 0.5681
O ×2 at 0.5941 0.1868 0.5560
O ×2 at 0.6042 0.1621 0.9095
O ×2 at 0.0238 0.1606 0.9193
O ×2 at 0.5308 0.3776 0.3245
O ×2 at 0.9615 0.3800 0.3592
O ×2 at 0.2274 0.4923 0.2164
O ×2 at 0.9100 0.5757 0.1332
O ×2 at 0.5232 0.5799 0.1100
O ×2 at 0.9857 0.3667 0.6593
O ×2 at 0.5959 0.3726 0.6691
Volume 202.6 Å³ per formula unit, formation energy -2.738 eV/atom

### Li2CuSiO4
Space group Pna2_1 (No. 33), 32 atoms in the conventional cell
Cell: a = 10.655 Å, b = 6.004 Å, c = 4.970 Å
Li ×4 at 0.8237 0.4804 0.7587
Li ×4 at 0.0893 0.7689 0.7589
Cu ×4 at 0.4203 0.7777 0.2492
Si ×4 at 0.6609 0.4777 0.2654
O ×4 at 0.3369 0.5225 0.0919
O ×4 at 0.8062 0.4872 0.1582
O ×4 at 0.0892 0.7966 0.1614
O ×4 at 0.4107 0.7472 0.6595
Volume 79.5 Å³ per formula unit, formation energy -2.313 eV/atom

### Li2CuSi4O10
Space group P2_1/m (No. 11), 68 atoms in the conventional cell
Cell: a = 10.453 Å, b = 7.578 Å, c = 10.955 Å, β = 109.65 °
Li ×2 at 0.5297 0.2500 0.8865